=====
## Relaxed crystal structures (computed, from a machine-learned potential, ±0.7 kcal/mol per atom)

Cu3SbS4
Space group I-42m (No. 121), 16 atoms in the conventional cell
Cell: a = 5.357 Å, c = 10.721 Å
Cu ×4 at 0.0000 0.5000 0.7500; neighbours 4 S at 2.30 Å
Cu ×2 at 0.0000 0.0000 0.0000; neighbours 4 S at 2.31 Å
Sb ×2 at 0.5000 0.5000 0.0000; neighbours 4 S at 2.38 Å
S ×8 at 0.2448 0.7552 0.8709; neighbours 3 Cu at 2.30–2.31 Å, 1 Sb at 2.38 Å
Volume 153.8 Å³ per formula unit, formation energy -63 kcal/mol

Cu12Sb4S13
Space group I-43m (No. 217), 58 atoms in the conventional cell
Cell: a = 10.294 Å
Cu ×12 at 0.5000 0.5000 0.2800; neighbours 3 S at 2.25 Å
Cu ×12 at 0.0000 0.5000 0.2500; neighbours 4 S at 2.30 Å
Sb ×8 at 0.2301 0.7699 0.2301; neighbours 3 S at 2.43 Å
S ×24 at 0.6167 0.1360 0.3833; neighbours 3 Cu at 2.25–2.30 Å, 1 Sb at 2.43 Å
S ×2 at 0.0000 0.0000 0.0000; neighbours 6 Cu at 2.27 Å
Volume 545.4 Å³ per formula unit, formation energy -225 kcal/mol

CuSbS2
Space group Pnma (No. 62), 16 atoms in the conventional cell
Cell: a = 5.995 Å, b = 3.772 Å, c = 14.427 Å
Cu ×4 at 0.7542 0.2500 0.3280; neighbours 4 S at 2.30–2.32 Å
Sb ×4 at 0.2240 0.2500 0.9370; neighbours 3 S at 2.43–2.56 Å
S ×4 at 0.6225 0.2500 0.9058; neighbours 2 Cu at 2.32 Å, 1 Sb at 2.43 Å
S ×4 at 0.1286 0.7500 0.8239; neighbours 2 Cu at 2.30 Å, 2 Sb at 2.56 Å
Volume 81.6 Å³ per formula unit, formation energy -32 kcal/mol

Cu3SbS3
Space group P2_1/c (No. 14), 56 atoms in the conventional cell
Cell: a = 7.684 Å, b = 10.171 Å, c = 13.395 Å, β = 90.17 °
Cu ×4 at 0.2770 0.1012 0.0660; neighbours 3 S at 2.27–2.32 Å
Cu ×4 at 0.8006 0.3897 0.1776; neighbours 3 S at 2.25–2.30 Å
Cu ×4 at 0.5597 0.5432 0.8625; neighbours 3 S at 2.26–2.34 Å
Cu ×4 at 0.6623 0.3976 0.7058; neighbours 3 S at 2.26–2.33 Å
Cu ×4 at 0.0709 0.9771 0.9035; neighbours 3 S at 2.27–2.29 Å
Cu ×4 at 0.1557 0.1081 0.5445; neighbours 3 S at 2.25–2.34 Å
Sb ×4 at 0.7109 0.2487 0.4470; neighbours 3 S at 2.45–2.48 Å
Sb ×4 at 0.2127 0.2433 0.2990; neighbours 3 S at 2.44–2.48 Å
S ×4 at 0.4396 0.2617 0.6680; neighbours 3 Cu at 2.26–2.32 Å, 1 Sb at 2.48 Å
S ×4 at 0.3145 0.0659 0.4074; neighbours 3 Cu at 2.25–2.30 Å, 1 Sb at 2.44 Å
S ×4 at 0.8239 0.4316 0.8445; neighbours 3 Cu at 2.26–2.34 Å, 1 Sb at 2.45 Å
S ×4 at 0.0576 0.7535 0.9237; neighbours 3 Cu at 2.25–2.29 Å, 1 Sb at 2.48 Å
S ×4 at 0.3372 0.0779 0.9015; neighbours 3 Cu at 2.27–2.33 Å, 1 Sb at 2.47 Å
S ×4 at 0.1743 0.5732 0.6573; neighbours 3 Cu at 2.25–2.30 Å, 1 Sb at 2.45 Å
Volume 130.9 Å³ per formula unit, formation energy -52 kcal/mol


### Cu3SbS3
Space group I-43m (No. 217), 56 atoms in the conventional cell
Cell: a = 10.022 Å
Cu ×12 at 0.5000 0.5000 0.3192
Cu ×12 at 0.0000 0.5000 0.2500
Sb ×8 at 0.2289 0.7711 0.2289
S ×24 at 0.3557 0.1110 0.1110
Volume 125.8 Å³ per formula unit, formation energy -46 kcal/mol

### Zn2Cu10Sb4S13
Space group I-42m (No. 121), 58 atoms in the conventional cell
Cell: a = 10.365 Å, c = 10.410 Å
Zn ×4 at 0.5000 0.5000 0.7734
Cu ×8 at 0.2562 0.0000 0.0000
Cu ×4 at 0.5000 0.0000 0.2500
Cu ×8 at 0.7794 0.0000 0.5000
Sb ×8 at 0.7314 0.7314 0.2386
S ×2 at 0.5000 0.5000 0.0000
S ×8 at 0.3806 0.3806 0.6326
S ×16 at 0.6376 0.8860 0.3837
Volume 559.2 Å³ per formula unit, formation energy -266 kcal/mol

### CuScS2
Space group P3m1 (No. 156), 4 atoms in the conventional cell
Cell: a = 3.722 Å, c = 6.052 Å
Sc ×1 at 0.0000 0.0000 0.0015
Cu ×1 at 0.3333 0.6667 0.4073
S ×1 at 0.6667 0.3333 0.2530
S ×1 at 0.3333 0.6667 0.7809
=====

How many lines before this contain "potential"?

1